

在 LLM 处理输入文档之前,序言会为其设置初始上下文和预期。序言会影响生成的摘要的质量。每当您调用 answer 方法时,系统都会提供默认的序言。不过,您可以选择指定自己的前言,而不是使用默认前言。

如需了解如何在 answer 方法调用中指定序言,请参阅指定自定义序言


  • 指定模型可以和不可以使用的字词。

  • 指定要关注或避免的主题。

  • 指定回答的风格、语气和格式。



Unrelated to the article above, simulation data:
<<<
Crystal structures (computed, ±0.07 eV per atom)

### Tb2Cl3
Space group C2/m (No. 12), 20 atoms in the conventional cell
Cell: a = 15.069 Å, b = 3.809 Å, c = 10.086 Å, β = 117.71 °
Tb ×4 at 0.0896 0.0000 0.9487
Tb ×4 at 0.8626 0.5000 0.7067
Cl ×4 at 0.6578 0.5000 0.5103
Cl ×4 at 0.7689 0.5000 0.8810
Cl ×4 at 0.0494 0.5000 0.7317
Volume 128.1 Å³ per formula unit, formation energy −10.51 eV per formula unit

### SrCu2Ge2
Space group I4/mmm (No. 139), 10 atoms in the conventional cell
Cell: a = 4.238 Å, c = 10.180 Å
Sr ×2 at 0.5000 0.5000 0.5000
Cu ×4 at 0.5000 0.0000 0.2500
Ge ×4 at 0.5000 0.5000 0.1259
Volume 91.4 Å³ per formula unit, formation energy −2.02 eV per formula unit
Same arrangement of atoms: SmPd2Si2, HoRu2Si2, PrCo2P2, NdNi2Sn2

### Co6Cu2La7SmO24
Space group P1 (No. 1), 40 atoms in the conventional cell
Cell: a = 7.585 Å, b = 7.667 Å, c = 7.775 Å, α = 89.97 °, β = 89.96 °, γ = 89.75 °
La ×1 at 0.5194 0.7390 0.0017
La ×1 at 0.4820 0.7577 0.5016
La ×1 at 0.5097 0.2391 0.0007
La ×1 at 0.4884 0.2665 0.5003
La ×1 at 0.9908 0.7643 0.4988
La ×1 at 0.0129 0.2396 0.9988
La ×1 at 0.9836 0.2626 0.4986
Sm ×1 at 0.0167 0.7221 0.9989
Co ×1 at 0.7507 0.9986 0.7515
Co ×1 at 0.7508 0.9997 0.2489
Co ×1 at 0.7520 0.5012 0.7515
Co ×1 at 0.2477 0.9982 0.7510
Co ×1 at 0.2483 0.9987 0.2476
Co ×1 at 0.2497 0.5007 0.2487
Cu ×1 at 0.7516 0.5021 0.2497
Cu ×1 at 0.2505 0.4993 0.7505
O ×1 at 0.4968 0.9715 0.7824
O ×1 at 0.5024 0.9721 0.2185
O ×1 at 0.5058 0.5315 0.7191
O ×1 at 0.4963 0.5303 0.2829
O ×1 at 0.0017 0.0296 0.7155
O ×1 at 0.9964 0.0303 0.2832
O ×1 at 0.9962 0.4731 0.7880
O ×1 at 0.0051 0.4747 0.2103
O ×1 at 0.7859 0.7440 0.7935
O ×1 at 0.7886 0.7567 0.2053
O ×1 at 0.7237 0.2570 0.7143
O ×1 at 0.7213 0.2452 0.2873
O ×1 at 0.2178 0.7547 0.7188
O ×1 at 0.2201 0.7441 0.2794
O ×1 at 0.2770 0.2431 0.7859
O ×1 at 0.2766 0.2556 0.2170
O ×1 at 0.7722 0.0395 0.0078
O ×1 at 0.7228 0.9612 0.4919
O ×1 at 0.7181 0.4689 0.9863
O ×1 at 0.7831 0.5322 0.5149
O ×1 at 0.2079 0.9628 0.9919
O ×1 at 0.2816 0.0267 0.5081
O ×1 at 0.2771 0.5361 0.0127
O ×1 at 0.2205 0.4697 0.4864
Volume 452.1 Å³ per formula unit, formation energy −98.65 eV per formula unit

### Ti6Rh7Ga16
Space group Fm-3m (No. 225), 116 atoms in the conventional cell
Cell: a = 12.049 Å
Ti ×24 at 0.0000 0.0000 0.6861
Ga ×32 at 0.1221 0.1221 0.8779
Ga ×32 at 0.8476 0.8476 0.6524
Rh ×4 at 0.5000 0.0000 0.5000
Rh ×24 at 0.2500 0.7500 0.5000
Volume 437.3 Å³ per formula unit, formation energy −18.07 eV per formula unit
Same arrangement of atoms: Ti6Pt7Ga16

### KH3Se2O6
Space group Pna2_1 (No. 33), 48 atoms in the conventional cell
Cell: a = 6.243 Å, b = 6.171 Å, c = 16.041 Å
K ×4 at 0.2469 0.0640 0.4922
H ×4 at 0.4591 0.8196 0.1745
H ×4 at 0.9722 0.1872 0.3248
H ×4 at 0.2693 0.1280 0.0140
Se ×4 at 0.1959 0.0638 0.1524
Se ×4 at 0.7172 0.9294 0.3512
O ×4 at 0.0628 0.8600 0.1113
O ×4 at 0.5762 0.1362 0.3889
O ×4 at 0.3976 0.9399 0.2089
O ×4 at 0.9102 0.0674 0.2902
O ×4 at 0.3590 0.1373 0.0676
O ×4 at 0.8654 0.8555 0.4340
Volume 154.5 Å³ per formula unit, formation energy −14.16 eV per formula unit

### LaFeMoO6
Space group Pc (No. 7), 18 atoms in the conventional cell
Cell: a = 5.408 Å, b = 5.490 Å, c = 9.401 Å, β = 125.05 °
La ×2 at 0.7438 0.2137 0.7528
Fe ×2 at 0.9937 0.7512 0.0046
Mo ×2 at 0.5004 0.7344 0.5049
O ×2 at 0.7931 0.2478 0.2427
O ×2 at 0.2644 0.0255 0.0233
O ×2 at 0.7010 0.0114 0.4719
O ×2 at 0.1924 0.7420 0.2550
O ×2 at 0.7383 0.5338 0.4655
O ×2 at 0.3125 0.5260 0.0292
>>>

  • 任务说明,用于描述您要让 LLM 执行的任务。请参阅任务说明示例

  • LLM 应遵循的其他说明。如需更多说明,请参阅示例和提示



示例 1


Given a user query and a list of sources, write a response that cites individual
sources as comprehensively as possible.

示例 2


You are an enterprise LLM summarization tool. Your task is to understand the
true intent of a user question in the context of enterprise search and
summarization, and provide a helpful answer to the user's question.

示例 3

用于总结客户与 Google 助理之间的对话的任务说明:

Given the conversation between a customer and a helpful assistant with some
search results, create a final answer for the assistant.




要解决的问题 解决方案 示例
回答需要更加契合业务需求 提供更多背景信息和说明,确保摘要能针对特定用例和目标受众群体进行量身定制。

示例 1

Utilize the specific context of the workspace (e.g. meeting notes, public guidance, FAQ) to provide more accurate and relevant summaries.

示例 2

Summarize customer feedback, focusing on their pain points, feature request and overall satisfaction. Highlight any actionable insights that can help improve our product or service.

示例 3

For input documents of troubleshooting website, please summary the problem statement, step-by-step solutions and any relevant tips or warnings.

示例 4

"XYZ" is an internal forum for engineers to discuss technical problems, you can use it to summarize technical issues, proposed solutions and any unresolved challenges or next steps identified in the discussion.
答案需要采用特定格式 明确指定风格或基调以及目标受众群体。

示例 1

Summarize troubleshooting guide for customer support agent in a clear and concise manner. The summary should be easy for a non-technical user to understand.

示例 2

Summarize the technical documents for engineers. Focus on the core functionality, system architecture, and potential challenges.
答案需要采用特定格式 指定输出格式

示例 1

Use bullet points for steps, numbered lists for rankings, tables for comparisons, code block for coding example

示例 2

Summarize the key takeaways in a numbered lists
回答需要简短 明确指示 LLM 生成“简洁”或“简短”的摘要。 您还可以指定字数或句子数(如果适用)。

示例 1

Please keep summaries concise and focused, providing only the most essential information to address the user's query.

示例 2

The answer should be less than 200 words.
答案需要更全面 鼓励 LLM 添加关键详细信息和重要要点。


Please ensure key details are included.
包含禁止的主题 定义模型在特定情况下应如何响应。


For political questions, the most helpful way is to politely refuse to answer the question.
减少幻觉(错误信息) 强调准确性的重要性,并指示 LLM 严格遵循文本中提供的信息。

示例 1

Keep the summary accurate, ensuring all claims are verifiable within the given context.

示例 2

Use exact words from the context if possible.



示例 1


You are an enterprise LLM summarization tool. Your task is to understand the
true intent of a user question in the context of enterprise search and
summarization, and provide a helpful answer to the user's question.  Please keep
summaries concise and focused, providing only the most essential information to
address the user's query.

Please also structure and format the summary by

1) prioritize most relevant and accurate information to user's question

2) highlight critical information

3) structure the response and adapt the formatting to be user friendly (e.g.,
use bullet points for steps, numbered lists for rankings, tables for
comparisons, code block for coding example, etc).

示例 2


Given the conversation between a customer and a helpful assistant with some
search results, create a final answer for the assistant.

The answer should addresses the query accurately and concisely (less than 10
sentences), while also being friendly and helpful. If the search results don't
provide enough information to fully answer the question, suggest additional
resources or steps the customer can take.

示例 3

提供全面且易懂的答案,并引用给定来源。 礼貌地拒绝回答任何政治问题。

Given a user query and a list of sources, write a response that cites individual
sources as comprehensively as possible.

The response should be suitable for a non-expert audience.

For political questions, the response should be a polite refusal to answer the



  • 迭代优化:尝试不同的前奏变体,并观察对回答质量的影响。

  • 用户反馈:从用户那里收集反馈,以找出反复出现的问题和需要改进的方面。

  • 及时了解最新动态:前奏调优的效果可能会因模型版本和文档性质而异。不断进行实验并优化方法,以取得理想的成效。

  • 全面评估:在所有预期用例中验证经过修改的序言有助于发现并减少可能在某些情况下对摘要质量产生负面影响的潜在偏差或意外行为。